/*
## Calculated acidities of C=COC(C=CC(N)=O)c1ccc(F)cc1 (gas phase, 298.15 K, from a machine-learned potential, ±3 kJ/mol)

ion formed,atom,deprotonation enthalpy (kJ/mol)
C=COC(C=CC([NH-])=O)c1ccc(F)cc1,N,1453
*/

Write out the material further up again, unchanged.

## Calculated acidities of C=COC(C=CC(N)=O)c1ccc(F)cc1 (gas phase, 298.15 K, from a machine-learned potential, ±3 kJ/mol)

ion formed,atom,deprotonation enthalpy (kJ/mol)
C=COC(C=CC([NH-])=O)c1ccc(F)cc1,N,1453

Who Can I Sue for a Dog Bite Injury?

dog bite on human's arm

Dog bite injuries pose a substantial threat to our communities in the United States. According to U.S. Centers for Disease Control (CDC), more than 4.5 million people are bitten by dogs every year, and more than 8,000,000 of those bitten require medical attention. About half of the people that are bitten each year are children, and children are far more likely to sustain serious injuries from a dog attack. Dog bites are a growing problem, with the number of reported incidents increasing by a million per year. This is mainly attributed to an increase in dog ownership which went from 55 million in 1996 to almost 77 million today.

If you've been the victim of a dog attack, you may be asking, "Who can I sue for a dog bite injury?" Our dog bite attorneys are ready to help answer all of your questions concerning a dog bite lawsuit. According to the Insurance Information Institute (III), dog bites and injury from dog attacks accounted for over one-third of all homeowners insurance liability claims in 2015. The average cost per claim went up 16 percent over the previous year. 

Since medical care costs have gone up, so have dog bite injury lawsuit awards. Rising health care costs coupled with judges and juries being more sympathetic towards victims of dog attacks make filing a dog injury claim something to consider seriously. You should be compensated for the cost of medical care and your pain and suffering. 


What are my options if I've been bitten by a dog?

Whether you have minor injuries or were severely hurt, the owner of the dog will almost certainly be liable for the attack. However, since laws vary from state to state, it's best to contact our dog bite lawyers to learn more about your rights. 

There are some exceptions to the owner of the dog being liable. For example, suppose you provoked the animal or knew the dog had a violent history and interacted with the animal anyway. In that case, you may have some liability yourself. Another exception is if you were trespassing. However, these laws are looked at much differently if the victim was a child. 


What about dog bite liability and homeowners insurance?

Typically, homeowners and renters insurance policies offer coverage for dog bite legal expenses up to the policy's limits, usually between $100,000 and $300,000. If the damages go beyond that, the dog owner is responsible for the rest of it on their own. 

Some insurance companies will not provide coverage for specific breeds that have a known tendency to bite, such as pit bulls. However, other insurance companies may decide to insure on a case-by-case basis looking at whether the dog has been deemed vicious regardless of the breed. If the dog bites someone, the insurance company may increase the owner's premiums, exclude the dog from coverage, or drop the policy altogether.

Twenty-nine states in the US assign dog bite liability to the owner, with some exceptions. In 17 states and the District of Columbia, liability is not automatic. There are no laws for dog bites in four states, Arkansas, Kansas, Mississippi, and North Dakota. However, that doesn't necessarily mean you can't sue for a dog bite in those states. There are three kinds of laws that impose dog bite liability on owners which are:

A dog bite statute - Dog owners are automatically liable for any injury the dog causes without provocation.

The one-bite rule - The owner knew the dog had the propensity to cause injury, and victims must prove the owner knew the dog could be dangerous.

Negligence laws - The dog owner is liable because they were unreasonably careless about controlling their dog.


What is provocation?

Provocation can be a viable defense to liability depending on how the state's statutes are written. It can also be used to lessen the award in proportion to the victim's contributory fault. Provocation means the victim's actions just before the attack caused a radical change in the dog's behavior. 

An example of how provocation was used to lessen an injury award is that of a 30-year-old man who had been invited into a home where a German Shepherd lived. The dog was resting on the floor near its owner, and the visiting man put his face inches away from the dog. The man did not know the dog very well, and the dog reacted by biting the man in the face, severing his nose. The dog then proceeded to eat the part of the nose that fell off. Although this is a horrific story, the victim's award was significantly reduced because of his own contributory negligence. 

Another case where provocation was a viable defense is where a plaintiff sued for a dog attack after she charged into a home where she believed her son was dealing drugs. She got into a physical fight with the defendant, which resulted in them crashing through a front screen door onto a porch where a pit bull was housed. The dog did attack the plaintiff, but the defendant successfully argued that the attack was provoked due to the plaintiff's erratic behavior.


Who can I sue if a stray dog bit me?

Suppose you're at the park and are approached by a dog without a collar, and no one else is around. You're careful not to provoke the dog in any way, but the dog bites you regardless. Now you're stuck with an emergency room visit and rounds of rabies shots, to be careful. Who can you sue to pay for all of this? As before, it all depends on your local state laws. 

Some states say a person can be liable for a stray dog's attack if they are the keeper or harborer of a dog. For example, say the park where you were attacked is right across the street from a factory, and workers at a factory feed the stray on a daily basis. Hence, the dog makes its home there. The dog doesn't actually have an owner per se. Still, the factory owner could be held liable by being a harborer of the animal.

An individual could be liable for a stray dog attack if they allow the stray to come onto their private property with disregard to the potential danger. Suppose the owner of the private residence knows strays are accessing garbage for food, but they don't take preventative measures to keep the dogs out. If a visitor to the property is then bitten by one of the strays, they could be held liable for negligence. 

Suing a city or municipality for a stray dog bite is very difficult since they have sovereign immunity, meaning the government cannot be sued without its consent. However, suppose a stray dog was taken into the custody of Animal Control, and somehow the dog escaped and went on to bite you. In that case, there may be an option to sue because they were negligent in their control of the dog. 

Finally, suppose the stray's owner can be found through microchipping, for example. In that case, the owner of the dog may still have liability.


How much money can you get from a dog bite?

According to the III, the average cost per claim for dog bites increased by 12.3 percent in 2020 to $50,425. Still, the amount you could be awarded for a dog bite will depend on many factors such as if you have any liability in the attack, how severe your injuries are, and other damages that you may have incurred like lost income and loss of enjoyment of life if you're no longer able to participate in hobbies you enjoyed prior to the attack. Here are some examples of what you could sue for:

  • Doctors visits
  • Surgery
  • Physical therapy
  • Future medical costs associated with the dog bite
  • Lost wages
  • Loss of consortium
  • Scarring or disfigurement
  • Nerve damage
  • Mental health therapy
  • Wrongful death (in cases where the victim dies)


How do you negotiate a dog bite settlement?

When a dog attack happens, often, victims are left with scarring disfigurement and may lose some or all functionality of a body part. In scenarios like this, it's essential to get the input of a plastic surgeon to get a sense of what recovery will look like. If the victim is looking at a future that will require multiple surgeries, it's important that these costs are factored into a settlement. 

While sharing pictures of injuries is great, sometimes it makes a more powerful impact if an insurance adjuster gets to see injuries firsthand to understand the severity of the bite. It's also important this happens sooner rather than later because time does heal, and the impact of the bite may look less significant over time. It's crucial to make an insurance adjuster understand the pain a victim is going through and the procedures the victim has to endure to get to a better state. 

The first settlement offer is usually going to be a lowball one. That's just typical of insurance companies unless you're represented by a dog bite attorney. It's critical for victims of dog bites to present their evidence in a compelling way, and that's often the value of hiring legal help. There's an art to negotiation, and the more experience you have, the better your chances for a favorable settlement. 


How can you avoid dog bites?

Even dogs that seem friendly can bite without warning. Here are some risky situations to avoid to reduce the chance of a dog attack:

  • Don't approach a dog if its owner is not around
  • Don't pet a dog if the owner hasn't given you permission
  • Don't reach through a fence to interact with a dog
  • Don't pet dogs that are sleeping or eating
  • Don't interact with a dog that is sick or injured
  • Leave new mothers alone; they are very protective of their puppies
  • Don't try to steal a toy from a dog
  • Leave dogs that are growling or barking alone
  • Don't follow a dog if it's trying to hide from you

In general, avoid interactions with a dog that shows appearances of agitation, fear, or stress.


Why choose Morgan & Morgan for my dog bite injury?

Getting bitten by a dog is a frightening experience, especially if the injuries are serious. When the medical bills start coming in, you may wonder, "Who can I sue for a dog bite injury, and is it worth pursuing?" If your damages are significant, it's totally worth going after the dog's owner for compensation. Morgan & Morgan personal injury lawyers can provide the legal strategy and negotiation powers to get you the compensation you need to recover in peace.

We fight hard for clients because, of course, we want to be successful, but we also believe in defending what is right. Winning for our clients is extremely important to us because we understand how injuries impact people's lives. It's not just the medical bills; it's compensation for your pain and suffering and the mental stress you've had to endure. You have rights under the law, and we aim to protect them. Contact us today for a free case evaluation. You only pay when we win.